== Given ==
/*
# Crystal structures (calculated, ±0.03 eV/atom)

### Sr5W3O14
Space group Aea2 (No. 41), 88 atoms in the conventional cell
Cell: a = 10.803 Å, b = 10.691 Å, c = 10.768 Å
Sr ×4 at 0.0000 0.5000 0.4967
Sr ×8 at 0.7226 0.7505 0.0002
Sr ×8 at 0.7588 0.4856 0.7581
W ×4 at 0.5000 0.5000 0.5171
W ×8 at 0.4977 0.7409 0.2578
O ×8 at 0.8356 0.5464 0.9895
O ×8 at 0.9534 0.3782 0.8738
O ×8 at 0.6261 0.3182 0.8484
O ×8 at 0.8911 0.6375 0.3293
O ×8 at 0.1095 0.3605 0.6644
O ×8 at 0.3761 0.6807 0.1458
O ×8 at 0.5465 0.3786 0.6259
Volume 310.9 Å³ per formula unit, formation energy -2.869 eV/atom

### Sr2YWO6
Space group Fm-3m (No. 225), 40 atoms in the conventional cell
Cell: a = 8.255 Å
Sr ×8 at 0.7500 0.2500 0.2500
Y ×4 at 0.5000 0.0000 0.5000
W ×4 at 0.0000 0.5000 0.0000
O ×24 at 0.2359 0.0000 0.5000
Volume 140.6 Å³ per formula unit, formation energy -3.086 eV/atom
Same arrangement of atoms: Na2LiAlH6, K2AgScI6, Cs2AgSbI6, K2TlScBr6

### Sr2ZnWO6
Space group I4/m (No. 87), 20 atoms in the conventional cell
Cell: a = 5.551 Å, c = 8.010 Å
Sr ×4 at 0.5000 0.0000 0.2500
Zn ×2 at 0.0000 0.0000 0.5000
W ×2 at 0.5000 0.5000 0.5000
O ×8 at 0.7181 0.8030 0.0000
O ×4 at 0.0000 0.0000 0.2391
Volume 123.4 Å³ per formula unit, formation energy -2.751 eV/atom
Same arrangement of atoms: Sr2CoOsO6, Ba2CuUO6, Sr2ZrTiO6, Sr2NiWO6

### Sr2ZnWO6
Space group P2_1/c (No. 14), 20 atoms in the conventional cell
Cell: a = 5.604 Å, b = 5.585 Å, c = 9.677 Å, β = 125.34 °
Sr ×4 at 0.2476 0.9820 0.7505
Zn ×2 at 0.5000 0.0000 0.5000
W ×2 at 0.0000 0.5000 0.5000
O ×4 at 0.8137 0.2358 0.5276
O ×4 at 0.7648 0.7156 0.5271
O ×4 at 0.2920 0.5065 0.7392
Volume 123.5 Å³ per formula unit, formation energy -2.752 eV/atom

### SrYbO3
Space group Pm-3m (No. 221), 5 atoms in the conventional cell
Cell: a = 4.213 Å
Sr ×1 at 0.5000 0.5000 0.5000
Yb ×1 at 0.0000 0.0000 0.0000
O ×3 at 0.0000 0.0000 0.5000
Volume 74.8 Å³ per formula unit, formation energy -2.775 eV/atom
Same arrangement of atoms: CaRhO3, TlBaO3, BePrO3, KAlH3

### SrZnO2
Space group Pnma (No. 62), 16 atoms in the conventional cell
Cell: a = 5.804 Å, b = 3.324 Å, c = 11.280 Å
Sr ×4 at 0.8160 0.2500 0.8680
Zn ×4 at 0.3020 0.7500 0.8702
O ×4 at 0.7400 0.2500 0.5396
O ×4 at 0.9431 0.2500 0.2583
Volume 54.4 Å³ per formula unit, formation energy -2.454 eV/atom

### SrZnO5
Space group C2 (No. 5), 28 atoms in the conventional cell
Cell: a = 10.512 Å, b = 4.795 Å, c = 8.668 Å, β = 123.94 °
Sr ×4 at 0.1285 0.5017 0.2699
Zn ×4 at 0.1534 0.0578 0.9742
O ×4 at 0.3829 0.1191 0.3518
O ×4 at 0.6187 0.8627 0.6474
O ×4 at 0.8711 0.0028 0.6224
O ×4 at 0.8360 0.4630 0.9909
O ×4 at 0.9303 0.9935 0.8262
Volume 90.6 Å³ per formula unit, formation energy -1.241 eV/atom

### SrZnO3
Space group Pm-3m (No. 221), 5 atoms in the conventional cell
Cell: a = 3.923 Å
Sr ×1 at 0.0000 0.0000 0.0000
Zn ×1 at 0.5000 0.5000 0.5000
O ×3 at 0.5000 0.5000 0.0000
Volume 60.4 Å³ per formula unit, formation energy -1.596 eV/atom
Same arrangement of atoms: SrAlO3, LiLaO3, SmSiO3, KCaF3


# Crystal structures (±0.03 eV per atom)

Sr3Zr2O7
Space group I4/mmm (No. 139), 24 atoms in the conventional cell
Cell: a = 4.119 Å, c = 20.872 Å
Sr ×2 at 0.5000 0.5000 0.0000; neighbours 12 O at 2.90 Å
Sr ×4 at 0.5000 0.5000 0.1862; neighbours 9 O at 2.39–2.93 Å
Zr ×4 at 0.5000 0.5000 0.4000; neighbours 6 O at 2.06–2.09 Å
O ×8 at 0.5000 0.0000 0.4019; neighbours 2 Zr at 2.06 Å, 4 Sr at 2.76–2.90 Å
O ×4 at 0.5000 0.5000 0.3008; neighbours 1 Zr at 2.07 Å, 5 Sr at 2.39–2.93 Å
*/

== Exercise ==
Starting at the line with "P2_1/c (No.", write out the rest of the lines further up.

== Solution ==
Space group P2_1/c (No. 14), 20 atoms in the conventional cell
Cell: a = 5.604 Å, b = 5.585 Å, c = 9.677 Å, β = 125.34 °
Sr ×4 at 0.2476 0.9820 0.7505
Zn ×2 at 0.5000 0.0000 0.5000
W ×2 at 0.0000 0.5000 0.5000
O ×4 at 0.8137 0.2358 0.5276
O ×4 at 0.7648 0.7156 0.5271
O ×4 at 0.2920 0.5065 0.7392
Volume 123.5 Å³ per formula unit, formation energy -2.752 eV/atom

### SrYbO3
Space group Pm-3m (No. 221), 5 atoms in the conventional cell
Cell: a = 4.213 Å
Sr ×1 at 0.5000 0.5000 0.5000
Yb ×1 at 0.0000 0.0000 0.0000
O ×3 at 0.0000 0.0000 0.5000
Volume 74.8 Å³ per formula unit, formation energy -2.775 eV/atom
Same arrangement of atoms: CaRhO3, TlBaO3, BePrO3, KAlH3

### SrZnO2
Space group Pnma (No. 62), 16 atoms in the conventional cell
Cell: a = 5.804 Å, b = 3.324 Å, c = 11.280 Å
Sr ×4 at 0.8160 0.2500 0.8680
Zn ×4 at 0.3020 0.7500 0.8702
O ×4 at 0.7400 0.2500 0.5396
O ×4 at 0.9431 0.2500 0.2583
Volume 54.4 Å³ per formula unit, formation energy -2.454 eV/atom

### SrZnO5
Space group C2 (No. 5), 28 atoms in the conventional cell
Cell: a = 10.512 Å, b = 4.795 Å, c = 8.668 Å, β = 123.94 °
Sr ×4 at 0.1285 0.5017 0.2699
Zn ×4 at 0.1534 0.0578 0.9742
O ×4 at 0.3829 0.1191 0.3518
O ×4 at 0.6187 0.8627 0.6474
O ×4 at 0.8711 0.0028 0.6224
O ×4 at 0.8360 0.4630 0.9909
O ×4 at 0.9303 0.9935 0.8262
Volume 90.6 Å³ per formula unit, formation energy -1.241 eV/atom

### SrZnO3
Space group Pm-3m (No. 221), 5 atoms in the conventional cell
Cell: a = 3.923 Å
Sr ×1 at 0.0000 0.0000 0.0000
Zn ×1 at 0.5000 0.5000 0.5000
O ×3 at 0.5000 0.5000 0.0000
Volume 60.4 Å³ per formula unit, formation energy -1.596 eV/atom
Same arrangement of atoms: SrAlO3, LiLaO3, SmSiO3, KCaF3


# Crystal structures (±0.03 eV per atom)

Sr3Zr2O7
Space group I4/mmm (No. 139), 24 atoms in the conventional cell
Cell: a = 4.119 Å, c = 20.872 Å
Sr ×2 at 0.5000 0.5000 0.0000; neighbours 12 O at 2.90 Å
Sr ×4 at 0.5000 0.5000 0.1862; neighbours 9 O at 2.39–2.93 Å
Zr ×4 at 0.5000 0.5000 0.4000; neighbours 6 O at 2.06–2.09 Å
O ×8 at 0.5000 0.0000 0.4019; neighbours 2 Zr at 2.06 Å, 4 Sr at 2.76–2.90 Å
O ×4 at 0.5000 0.5000 0.3008; neighbours 1 Zr at 2.07 Å, 5 Sr at 2.39–2.93 Å